# Request
Count the lines below that hold "atom".

# Material
'''
Crystal structures of Mg6YCO8 (computed, ±2 kcal/mol)

A) P1, 179.3 Å³ per formula unit, relative energy 33.4 kcal/mol; a = 4.091 Å, b = 4.099 Å, c = 10.693 Å, α = 90.6 °, β = 91.0 °, γ = 90.8 °
   Y: 6 O at 2.16–2.76 Å
   Mg: 4 to 6 O at 1.98–2.34 Å
   C: 2 O at 1.42–1.45 Å
   O: 3 to 6 Mg at 1.98–2.34 Å, 0 to 2 Y at 2.16–2.76 Å, 0 to 1 C at 1.42–1.45 Å
B) P1, 167.2 Å³ per formula unit, relative energy 0.0 kcal/mol; a = 4.058 Å, b = 4.115 Å, c = 10.021 Å, α = 87.9 °, β = 89.4 °, γ = 89.7 °
   Y: 6 O at 2.25–2.87 Å, 1 C at 2.43 Å
   Mg: 5 to 6 O at 2.03–2.39 Å
   C: 2 O at 1.37–1.44 Å, 1 Y at 2.43 Å
   O: 1 to 6 Mg at 2.03–2.39 Å, 0 to 2 Y at 2.25–2.87 Å, 0 to 1 C at 1.37–1.44 Å

* * *

Crystal structures of Y2Fe17C (±13 kJ/mol)

1) C2/m, 261.8 Å³ per formula unit, energy above the lowest 1.2 kJ/mol; a = 9.623 Å, b = 8.597 Å, c = 6.410 Å, β = 99.0 °
   Y: 1 C at 2.49 Å, 19 Fe at 3.01–3.30 Å, 1 Y at 3.92 Å
   Fe: 0 to 1 C at 1.86–1.92 Å, 9 to 13 Fe at 2.39–2.76 Å, 1 to 3 Y at 3.01–3.30 Å
   C: 4 Fe at 1.86–1.92 Å, 2 Y at 2.49 Å
2) Amm2, 261.9 Å³ per formula unit, energy above the lowest 0.0 kJ/mol; a = 8.263 Å, b = 8.536 Å, c = 14.852 Å
   Y: 0 to 2 C at 2.47–2.50 Å, 18 to 20 Fe at 2.94–3.38 Å, 0 to 2 Y at 4.13 Å
   Fe: 0 to 1 C at 1.86–1.92 Å, 9 to 13 Fe at 2.36–2.77 Å, 1 to 3 Y at 2.94–3.38 Å
   C: 4 Fe at 1.86–1.92 Å, 2 Y at 2.47–2.50 Å

* * *

Relaxed crystal structure (±0.03 eV per atom)

### Y2SiCO7
Space group P-1 (No. 2), 22 atoms in the conventional cell
Cell: a = 6.435 Å, b = 6.547 Å, c = 6.625 Å, α = 95.69 °, β = 116.34 °, γ = 92.54 °
Y ×2 at 0.2562 0.6688 0.1890
Y ×2 at 0.2508 0.9141 0.7023
Si ×2 at 0.2635 0.1582 0.2411
C ×2 at 0.8053 0.5893 0.2668
O ×2 at 0.1142 0.0315 0.3403
O ×2 at 0.3436 0.2835 0.7490
O ×2 at 0.2659 0.5971 0.8358
O ×2 at 0.0230 0.6462 0.3788
O ×2 at 0.4793 0.7508 0.5627
O ×2 at 0.6671 0.0163 0.9118
O ×2 at 0.1264 0.3321 0.0923
Volume 123.8 Å³ per formula unit, formation energy -35.67 eV per formula unit

* * *

Crystal structures of Mg14YCO16 (±5 kcal/mol)

a) Amm2, 322.9 Å³ per formula unit, energy above the lowest 0.0 kcal/mol; a = 4.194 Å, b = 12.328 Å, c = 12.489 Å
   Y: 6 O at 2.10–2.25 Å
   Mg: 5 to 6 O at 1.95–2.38 Å
   C: 1 O at 1.20 Å
   O: 2 to 6 Mg at 1.95–2.38 Å, 0 to 2 Y at 2.10–2.25 Å, 0 to 1 C at 1.20 Å

b) Pm, 312.8 Å³ per formula unit, energy above the lowest 26.6 kcal/mol; a = 4.182 Å, b = 8.795 Å, c = 8.506 Å, β = 90.5 °
   Y: 6 O at 2.09–2.27 Å
   Mg: 5 to 6 O at 1.91–2.45 Å
   C: 2 O at 1.41–1.52 Å
   O: 3 to 6 Mg at 1.91–2.45 Å, 0 to 2 Y at 2.09–2.27 Å, 0 to 1 C at 1.41–1.52 Å

* * *

Relaxed crystal structure (calculated, ±0.7 kcal/mol per atom)

AgCa2AlO5
Space group Cc (No. 9), 36 atoms in the conventional cell
Cell: a = 20.327 Å, b = 4.585 Å, c = 5.086 Å, β = 102.98 °
Ca ×4; neighbours 7 O at 2.29–2.71 Å
Ca ×4; neighbours 7 O at 2.28–2.82 Å
Al ×4; neighbours 4 O at 1.77–1.80 Å
Ag ×4; neighbours 4 O at 1.97 Å
O ×4; neighbours 2 Al at 1.80 Å, 2 Ca at 2.32 Å
O ×4; neighbours 1 Al at 1.77 Å, 4 Ca at 2.29–2.71 Å
O ×4; neighbours 1 Al at 1.77 Å, 4 Ca at 2.28–2.82 Å
O ×4; neighbours 2 Ag at 1.97 Å, 2 Ca at 2.35–2.50 Å
O ×4; neighbours 2 Ag at 1.97 Å, 2 Ca at 2.35–2.51 Å
Volume 115.5 Å³ per formula unit, formation energy -494 kcal/mol

* * *

Relaxed crystal structures (computed, from a machine-learned potential, ±4 kJ/mol per atom)

Rb2SiO3
Space group P2_1/c (No. 14), 72 atoms in the conventional cell
Cell: a = 6.484 Å, b = 13.147 Å, c = 16.255 Å, β = 107.67 °
'''

# Reply
6